Monday, May 21, 2018

What. Just. Happened. - Part 1

Imagine this for a moment:

It's the beginning of a new year.  You're determined to stick to a budget this year, and are having fun figuring out ways to cut back, venturing to new grocery stores to save a few bucks, and meal planning like crazy.  You got sick with a cold around Christmas, so to be on the safe side you're doing a course of IVs at home to make sure things don't get crazy with your lungs, and it seems to be working because you feel almost like your old self again.  You're also determined this is the year you get to the bottom of why you can't get pregnant after 2 1/2 years of trying, so you go to see your lady doctor, who figures out what's probably causing the problem and implements a plan of action.  You're excited to see what 2018 has in store with its bright new beginnings.

And then you catch the flu.  Despite all the precautions you've taken to avoid it, it finds you.  And it's every bit as terrible as you feared it would be.  And it burns in your lungs like nothing you've ever felt before.  But gradually it feels a little better, and you think maybe those antibiotics you've been on have protected your lungs from any real damage.

And then you go to your CF appointment a week later because your lungs are starting to feel crazy gunky again and you realize you probably did NOT escape some nasty lingering effects from that flu.

And then you find out your lung function has fallen to 28% on top of feeling terrible, so it's time for a hospital admission/tune up.

And then you start your normal cocktail of IV antibiotics, but still keep feeling sicker and sicker each day.  Getting to the bathroom is a huge feat, and taking a shower sitting on the shower chair feels like the hardest thing you've ever done in your life.

And then you realize it's February 6th and you've missed your friend's birthday on the 4th without even sending a Happy Birthday text, and half jokingly wonder to yourself if you can blame it on the nurses because no one ever changes the date on the white board in your room.

And then you're waking up to the sound of your husband's voice saying "Sweetie, squeeze my hand if you can hear me.  Can you hear me?  You've been very very sick for a long time now.  You've been on something called ECMO that's been keeping you alive.  You had a lung transplant two days ago.  It's March 4th now.  They're about to put you back to sleep for a few minutes to take you off the ECMO machine, and when they wake you back up we need to see if you're able to move your right leg, ok?  It's important that you try to move your leg when you wake back up, ok?  Squeeze my hand again if you understand me."

Wait.  What?!?

To be continued...

# Exercise
Write out the material below again, unchanged.

# Given
~~~
Enthalpies of isomers (calculated, isolated molecules, 298.15 K)

**C8H7F3N2O2 (±0.03 eV)**

| isomer | enthalpy above the lowest of these (eV) |
| --- | --- |
| CC(=O)Nc1ccnc(OC(F)(F)F)c1 | 0.000 |
| O=C(COC(F)(F)F)Nc1ccccn1 | 0.097 |
| CC(=O)Cc1ccnc(OC(F)(F)F)n1 | 0.486 |
| O=C(NO)Nc1ccc(C(F)(F)F)cc1 | 1.243 |
| C=C(OC(F)(F)F)c1cc(/C=N\O)c[nH]1 | 2.712 |

**C11H18O2 (±0.02 eV)**

| isomer | enthalpy above the lowest of these (eV) |
| --- | --- |
| COC(=O)[C@@]12CCCC[C@@H]1CCC2 | 0.000 |
| C=C/C=C(\C(=O)COC)C(C)(C)C | 2.250 |
| CC#CCC(OC)(OC)C1CCC1 | 3.650 |

**C6H7NO2 (±0.008 eV)**

| isomer | enthalpy above the lowest of these (eV) |
| --- | --- |
| C=C[C@@H](OC#N)[C@@H]1CO1 | 0.000 |
| C=C[C@@H](OC#N)[C@H]1CO1 | 0.012 |

**C2H6FNSi (±0.007 eV)**

| isomer | enthalpy above the lowest of these (eV) |
| --- | --- |
| F[C@@H]1N[C@@H]1[SiH3] | 0.000 |
| F[C@@H]1N[C@H]1[SiH3] | 0.004 |

**C4H7NO2S (±0.008 eV)**

| isomer | enthalpy above the lowest of these (eV) |
| --- | --- |
| COC(=O)[C@@H]1N[C@H]1S | 0.000 |
| COC(=O)[C@@H]1N[C@@H]1S | 0.020 |

**C7H12N2 (±0.008 eV)**

| isomer | enthalpy above the lowest of these (eV) |
| --- | --- |
| C#CC/C=N/CN(C)C | 0.000 |
| C#CC/C=N\CN(C)C | 0.116 |

**C15H16FN5O2 (±0.04 eV)**

| isomer | enthalpy above the lowest of these (eV) |
| --- | --- |
| COC(=O)/C(=N\c1ncc(C(C)(C)CF)cn1)c1cnccn1 | 0.000 |
| CC(C)(C)CN(C#Cc1cc(O)nnc1O)c1cncnc1F | 1.640 |

**C8H8N6O2 (±0.03 eV)**

| isomer | enthalpy above the lowest of these (eV) |
| --- | --- |
| CC(=O)Nc1nc(NO)nc2ccnnc12 | 0.000 |
| CC(=O)Nc1nnc2n[nH]nc2c1C(C)=O | 0.043 |
| CC(=O)c1nnc(COc2cnncn2)[nH]1 | 0.079 |
| O=C(N[C@@H]1CCc2nnoc21)n1cncn1 | 0.375 |
| C=Cn1nnnc1NC(=O)Nc1ccco1 | 0.399 |
| O=C(Nc1cn[nH]c1)c1ncc(NO)cn1 | 0.477 |
| O=C(C/C(=N/O)c1c[nH]nn1)c1ncc[nH]1 | 0.728 |
| O=C(CO)/C(=C/n1cnnn1)c1cc[nH]n1 | 1.143 |
| O/N=C\c1cc(O/C=C\c2nnc[nH]2)n[nH]1 | 1.625 |
| O/N=C\[C@@H](Oc1c[nH]cn1)c1cnncn1 | 1.935 |
| C#CN(O)c1nc(C#N)nn1C(=O)NCC | 2.378 |
| CN[C@@H](c1cncc2ncnnc12)[N+](=O)[O-] | 2.640 |
~~~

# Solution
Enthalpies of isomers (calculated, isolated molecules, 298.15 K)

**C8H7F3N2O2 (±0.03 eV)**

| isomer | enthalpy above the lowest of these (eV) |
| --- | --- |
| CC(=O)Nc1ccnc(OC(F)(F)F)c1 | 0.000 |
| O=C(COC(F)(F)F)Nc1ccccn1 | 0.097 |
| CC(=O)Cc1ccnc(OC(F)(F)F)n1 | 0.486 |
| O=C(NO)Nc1ccc(C(F)(F)F)cc1 | 1.243 |
| C=C(OC(F)(F)F)c1cc(/C=N\O)c[nH]1 | 2.712 |

**C11H18O2 (±0.02 eV)**

| isomer | enthalpy above the lowest of these (eV) |
| --- | --- |
| COC(=O)[C@@]12CCCC[C@@H]1CCC2 | 0.000 |
| C=C/C=C(\C(=O)COC)C(C)(C)C | 2.250 |
| CC#CCC(OC)(OC)C1CCC1 | 3.650 |

**C6H7NO2 (±0.008 eV)**

| isomer | enthalpy above the lowest of these (eV) |
| --- | --- |
| C=C[C@@H](OC#N)[C@@H]1CO1 | 0.000 |
| C=C[C@@H](OC#N)[C@H]1CO1 | 0.012 |

**C2H6FNSi (±0.007 eV)**

| isomer | enthalpy above the lowest of these (eV) |
| --- | --- |
| F[C@@H]1N[C@@H]1[SiH3] | 0.000 |
| F[C@@H]1N[C@H]1[SiH3] | 0.004 |

**C4H7NO2S (±0.008 eV)**

| isomer | enthalpy above the lowest of these (eV) |
| --- | --- |
| COC(=O)[C@@H]1N[C@H]1S | 0.000 |
| COC(=O)[C@@H]1N[C@@H]1S | 0.020 |

**C7H12N2 (±0.008 eV)**

| isomer | enthalpy above the lowest of these (eV) |
| --- | --- |
| C#CC/C=N/CN(C)C | 0.000 |
| C#CC/C=N\CN(C)C | 0.116 |

**C15H16FN5O2 (±0.04 eV)**

| isomer | enthalpy above the lowest of these (eV) |
| --- | --- |
| COC(=O)/C(=N\c1ncc(C(C)(C)CF)cn1)c1cnccn1 | 0.000 |
| CC(C)(C)CN(C#Cc1cc(O)nnc1O)c1cncnc1F | 1.640 |

**C8H8N6O2 (±0.03 eV)**

| isomer | enthalpy above the lowest of these (eV) |
| --- | --- |
| CC(=O)Nc1nc(NO)nc2ccnnc12 | 0.000 |
| CC(=O)Nc1nnc2n[nH]nc2c1C(C)=O | 0.043 |
| CC(=O)c1nnc(COc2cnncn2)[nH]1 | 0.079 |
| O=C(N[C@@H]1CCc2nnoc21)n1cncn1 | 0.375 |
| C=Cn1nnnc1NC(=O)Nc1ccco1 | 0.399 |
| O=C(Nc1cn[nH]c1)c1ncc(NO)cn1 | 0.477 |
| O=C(C/C(=N/O)c1c[nH]nn1)c1ncc[nH]1 | 0.728 |
| O=C(CO)/C(=C/n1cnnn1)c1cc[nH]n1 | 1.143 |
| O/N=C\c1cc(O/C=C\c2nnc[nH]2)n[nH]1 | 1.625 |
| O/N=C\[C@@H](Oc1c[nH]cn1)c1cnncn1 | 1.935 |
| C#CN(O)c1nc(C#N)nn1C(=O)NCC | 2.378 |
| CN[C@@H](c1cncc2ncnnc12)[N+](=O)[O-] | 2.640 |